Friday, 31 January 2020

New encapsulation technique protects electronic properties of sensitive materials

Researchers are searching for tiny components that function reliably in increasingly narrow electronic configurations. Promising elements include the chemical compounds indium selenide and gallium selenide. As ultra-thin layers, they form two-dimensional semi-conductors. So far, they have hardly been used because they degrade when they get in contact with air. A new technique allows the sensitive material to be integrated in electronic components without losing its desired properties.

Wednesday, 29 January 2020

Making sense of flexible sensor systems

A team of researchers have developed the world's thinnest and lightest magnetic sensor matrix sheet system that visualizes the two-dimensional distribution of magnetism on various surfaces, with a sensitivity ten times higher than that of conventional systems. The researchers consider applications of the 'skin-like' magnetic sensor to damage detection in reinforced buildings and high-precision medical diagnosis.

Nano-thin flexible touchscreens could be printed like newspaper

Taking a thin film common in cell phone touchscreens, researchers have used liquid metal chemistry to shrink it from 3D to 2D. The ultra-thin and ultra-flexible electronic material could be printed and rolled out like newspaper, for the touchscreens of the future.

AC vs DC: The difference between alternating and direct current

The difference between Alternating Current (AC) and Direct Current (DC) is simple. AC vs DC comes down to in which direction the current flows. AC is a current that alternates its direction. It goes back and forth continuously. DC is a current that flows in one direction.

Current flow in a DC circuit:

Animated gif that shows the flow of current in a DC circuit

For example, a battery provides direct current. The current only flows one way out of a battery.

The current flow in an AC circuit:

Animated gif that shows the flow of current in an AC circuit

In your wall sockets, you have AC. The current keeps changing direction about 50 to 60 times per second. But for many things, you have adapters that convert it into DC before it is used by a circuit.

(Although, it could as well have been DC in our walls if Edison had won the AC vs DC war back in the late 1800s against Tesla.)

AC vs DC in circuits

You usually need DC to power most things in electronics. I’ve never had the need for a power supply that outputs AC.

But you might find that you have AC in parts of your circuit. For example in audio circuits, radio circuits, or in power supplies.

The AC part is usually either a signal that represents something, like sound. Or an oscillating voltage to send a signal out into the field, like a radio transmitter.

Learn Electronics

If you’re looking to learn electronics, I recommend you focus on learning DC circuits. Knowing what AC is, is great to know. But most of the AC circuit lessons I’ve seen out there are focused on mathematical formulas – and don’t need it until you get to a more advanced level in electronics.

If you want to learn electronics from scratch, you’re invited to join us over at Ohmify. With more than 300 lessons to choose from and a friendly community of like-minded people to help you. And at the Ohmify forum, no question is too basic.

What are your biggest questions when it comes to AC vs DC? Let me know in the comments below.

Copyright Build Electronic Circuits

Monday, 27 January 2020

Method detects defects in 2D materials for future electronics, sensors

To further shrink electronic devices and to lower energy consumption, the semiconductor industry is interested in using 2D materials, but manufacturers need a quick and accurate method for detecting defects in these materials to determine if the material is suitable for device manufacture. Now a team of researchers has developed a technique to quickly and sensitively characterize defects in 2D materials.

Sunday, 26 January 2020

New stretchable battery can power wearable electronics

The adoption of wearable electronics has so far been limited by their need to derive power from bulky, rigid batteries that reduce comfort and may present safety hazards due to chemical leakage or combustion. Researchers have now developed a soft and stretchable battery that relies on a special type of plastic to store power more safely than the flammable formulations used in conventional batteries today.

Friday, 24 January 2020

Blue-emitting diode demonstrates limitations and promise of perovskite semiconductors

Halide perovskites have garnered attention because they're highly efficient at capturing energy in solar cells and efficient emitters in diodes. But researchers failed at making perovskite LEDs that emit blue light. Chemists succeeded, but X-ray studies of the LED's structure show that it's very sensitive to temperature, humidity and chemical environment. Hence environmental and chemical control is essential for stable operation. But these properties also allow for potentially broader use, such as sensors.

Thursday, 23 January 2020

Microchip capability expanded ewith new 3D inductor technology

Smaller is better when it comes to microchips, researchers said, and by using 3D components on a standardized 2D microchip manufacturing platform, developers can use up to 100 times less chip space. A team of engineers has boosted the performance of its previously developed 3D inductor technology by adding as much as three orders of magnitudes more induction to meet the performance demands of modern electronic devices.

Integrating micro chips for electronic skin

Researchers present the first fully integrated flexible electronics made of magnetic sensors and organic circuits which opens the path towards the development of electronic skin.

New material is heat-insulating and heat-conducting at the same time

Scientists have developed and characterized a novel, extremely thin and transparent material that has different thermal conduction properties depending on the direction. While it can conduct heat extremely well in one direction, it shows good thermal insulation in the other direction.

Wednesday, 22 January 2020

Coating helps electronics stay cool by sweating

Mammals sweat to regulate body temperature, and researchers are exploring whether our phones could do the same. The authors present a coating for electronics that releases water vapor to dissipate heat from running devices -- a new thermal management method that could prevent electronics from overheating and keep them cooler compared to existing strategies.

Designer-defect clamping of ferroelectric domain walls for more-stable nanoelectronics

Engineered defects in ferroelectric materials provides key to improved polariaztion stability, a significant step forward for domain-wall nanoelectronics in data storage. Researchers achieved stability greater than one year (a 2000% improvement).

Buckyballs can pave the way for molecular electronics

Organic self-assembled monolayers (SAMs) have been around for over forty years. The most widely used form is based on thiols, bound to a metal surface. However, exposure of these monolayers to air will lead to breakdown within a single day. Scientists have now created SAMs using buckyballs functionalized with 'tails' of ethylene glycol. These have all the properties of thiol SAMs but remain chemically unchanged for several weeks when exposed to air.

Thursday, 16 January 2020

Electron spins in slowly moving quantum dots may be controlled by electric fields

A new article presents a theoretical analysis of electron spins in moving semiconductor quantum dots, showing how these can be controlled by electric fields in a way that suggests they may be usable as information storage and processing components of quantum computers.

Simple VU-Meter Circuit

I put together this Voltage Unit (VU) meter using LEDs on a breadboard the other day. It only has 4 LEDs, but can easily be expanded to more:

It’s basically a simple display for showing a value. It’s originally for showing signal level in audio circuits, but there’s no reason you can’t use it to show temperature, rain intensity, light level, or whatever other value you are measuring.

In the video above, I added a potentiometer as a voltage divider between 9V and 0V, so that the output would be somewhere in between. This way I could easily test the VU meter.

If you want it to show audio level or any other signal with very low voltage, replace the potentiometer with an amplifier.

Here’s the circuit diagram:

VU-meter circuit diagram

The Qs are NPN transistors. I used BC547.

D1-D3 are standard diodes. I used 1N4007.

R1 to R4 are there to limit the current to the LEDs, and I used 1k.

R5 to R8 are there to limit the current through the transistors. I forgot what I used, but anywhere from 1k to 10k I think should work.

The potentiometer I connected between 9V and 0V. And the middle pin I connected to the “Input Voltage” port.

If you want this, but think there are too many components, an alternative is using the LM3914 IC.

Have you built this circuit or something similar? Let me know in the comments below!

Copyright Build Electronic Circuits

Wednesday, 15 January 2020

Toward safer disposal of printed circuit boards

Printed circuit boards are vital components of modern electronics. However, once they have served their purpose, they are often burned or buried in landfills, polluting the air, soil and water. Most concerning are the brominated flame retardants added to printed circuit boards to keep them from catching fire. Now, researchers have developed a ball-milling method to break down these potentially harmful compounds, enabling safer disposal.

Tuesday, 14 January 2020

Colloidal quantum dot laser diodes are just around the corner

Scientists have incorporated meticulously engineered colloidal quantum dots into a new type of light emitting diodes (LEDs) containing an integrated optical resonator, which allows them to function as lasers. These novel, dual-function devices clear the path towards versatile, manufacturing-friendly laser diodes. The technology can potentially revolutionize numerous fields from photonics and optoelectronics to chemical sensing and medical diagnostics.

Monday, 13 January 2020

Researchers solve a scientific mystery about evaporation

Evaporation can explain why water levels drop in a full swimming pool, but it also plays an important role in industrial processes ranging from cooling electronics to power generation. Researchers now have reported a discovery that answers some fundamental questions about the process, which until now had remained a mystery.

Friday, 10 January 2020

An 18-carat gold nugget made of plastic

Researchers have created an incredibly lightweight 18-carat gold, using a matrix of plastic in place of metallic alloy elements.

Tuesday, 7 January 2020

New method gives robust transistors

A new method to fit together layers of semiconductors as thin as a few nanometers has resulted in not only a scientific discovery but also a new type of transistor for high-power electronic devices.

Monday, 6 January 2020

The text is interrupted here by simulation data:
# Conformers of C=Cc1nnc(S(=O)(=O)CCC)c2c1C[C@H](C(=O)CN(C)C)CC2, computed (isolated molecules, atoms numbered as in the SMILES, hydrogens last, ±0.1 kcal/mol)

| conformer | shape | energy above the lowest (kcal/mol) |
| --- | --- | --- |
| 1 | C1-C2-C3-N4 11°; N5-C6-S7-O8 -112°; C6-S7-C10-C11 75°; S7-C10-C11-C12 175°; C15-C16-C17-O18 -7° | 0.00 |
| 2 | C1-C2-C3-N4 13°; N5-C6-S7-O8 -120°; C6-S7-C10-C11 -178°; S7-C10-C11-C12 -179°; C15-C16-C17-O18 -32° | 2.28 |
| 3 | C1-C2-C3-N4 -159°; N5-C6-S7-O8 115°; C6-S7-C10-C11 176°; S7-C10-C11-C12 78°; C15-C16-C17-O18 -6° | 2.38 |
| 4 | C1-C2-C3-N4 13°; N5-C6-S7-O8 -131°; C6-S7-C10-C11 -88°; S7-C10-C11-C12 68°; C15-C16-C17-O18 -33° | 2.87 |
| 5 | C1-C2-C3-N4 -156°; N5-C6-S7-O8 -117°; C6-S7-C10-C11 175°; S7-C10-C11-C12 77°; C15-C16-C17-O18 -33° | 4.26 |
(end of the data)

Thursday, 2 January 2020

End of year notes from Oyvind

So I just realized today that it’s not only a new year we are entering into…

We’re entering into a new decade!

I’ve been teaching electronics for about ten years now.

And it’s been a crazy ride:

From teaching a small group of students as a teaching assistant at the University – to reaching millions of people through my books, articles, videos, newsletter, workshops and online courses.

​In 2019 I focused on reinventing Ohmify.

It used to be a collection of courses.

But the thing is that you don’t learn to build your own projects with electronics by watching some videos for a week.

You need to build several projects. You need to fail. You need to learn more. Fail more. Ask for help. Then succeed. Then try something harder.

And you never “finish”.

It’s like learning to draw. Or to play the guitar. You might learn to play a song in a day. But there’s always more to learn. You can always get better. You can always learn new songs, new techniques.

​So I reinvented Ohmify to support you do this.

I developed more learning material. And I experienced with different formats:

Like weekly online workshops that I developed week-by-week. And draft lessons I published after the first draft to get feedback and questions.

All based on what you were asking for.

​But the biggest change I did was to set up a community forum…

Everyone needs to learn the same fundamentals to get a basic understanding of electronics. But after that, there are hundreds of paths to take!

Maybe you have a specific goal of lighting up some LEDs with a remote-control?

Maybe you want to custom-fit electromotors on your child’s Brio train to make it remote-controlled?

Or maybe you’re more interested in learning all the ins and outs of sensors to create your own custom weather station?

In the forum, everyone can get individual help with their own unique path.

​And not just from me.

It’s the members that really make up the community.

As we’re entering a new decade, I have no idea what the next ten years have in store for me…

But I’ll continue to develop Ohmify and help our members.

Probably launch a few crazy projects along the way.

And welcome whatever else the universe has in store for me.

Happy New Year to you!

Keep On Soldering!

Oyvind @

Copyright Build Electronic Circuits

These electronics-free robots can walk right off the 3D-printer

This a robot can walk, without electronics, and only with the addition of a cartridge of compressed gas, right off the 3D-printer. It can al...